Previously used Header Images

Sunday, 28 December 2014

Next comes numbers from a calculation. The text continues afterwards.
~~~
**Heats of reaction (calculated, isolated molecules, 298.15 K, ±0.5 kcal/mol)**

reaction                                ΔH (kcal/mol)
SC1=NCCO1 + ClCl -> SC1=NC(Cl)CO1 + Cl  -30.8
OCCCOB(O)O + C -> CCO + CCOB(O)O        3.1
CNC1CC1OC + [H][H] -> CNCC(C)OC         -38.1
C#CCSCC=C + C -> C#CCSCC + C=C          6.4
CSC1CCCC1Br -> CSC1C=CCC1 + Br          16.1
O=C(CS)SCCF + C -> CCF + CSC(=O)CS      2.1

* * *

**Conformers, calculated (isolated molecules, atoms numbered as in the SMILES, hydrogens last, machine-learned potential, ±0.1 kcal/mol)**

CCC(=O)C(C)=O:

| conformer | shape | relative energy (kcal/mol) |
| --- | --- | --- |
| 1 | C1-C2-C3-O4 -1°; C2-C3-C5-C6 -180° | 0.00 |
| 2 | C1-C2-C3-O4 100°; C2-C3-C5-C6 177° | 0.90 |

OB(O)c1nc2c(NCc3cccnc3)cccc2[nH]1:

| conformer | shape | relative energy (kcal/mol) |
| --- | --- | --- |
| 1 | H21-O1-B2-O3 0°; O1-B2-O3-H22 -180°; O1-B2-C4-N5 -179°; C6-C7-N8-C9 164°; C7-N8-C9-C10 80° | 0.00 |
| 2 | H21-O1-B2-O3 0°; O1-B2-O3-H22 180°; O1-B2-C4-N5 179°; C6-C7-N8-C9 -166°; C7-N8-C9-C10 62° | 0.28 |
| 3 | H21-O1-B2-O3 0°; O1-B2-O3-H22 180°; O1-B2-C4-N5 180°; C6-C7-N8-C9 -164°; C7-N8-C9-C10 62° | 0.29 |
| 4 | H21-O1-B2-O3 180°; O1-B2-O3-H22 0°; O1-B2-C4-N5 0°; C6-C7-N8-C9 -162°; C7-N8-C9-C10 62° | 0.86 |
| 5 | H21-O1-B2-O3 0°; O1-B2-O3-H22 -179°; O1-B2-C4-N5 -179°; C6-C7-N8-C9 162°; C7-N8-C9-C10 -170° | 0.98 |

CSCC(=O)CS(C)(=O)=O:

| conformer | shape | relative energy (kcal/mol) |
| --- | --- | --- |
| 1 | C1-S2-C3-C4 -69°; S2-C3-C4-O5 101°; C3-C4-C6-S7 -93°; C4-C6-S7-C8 -69° | 0.00 |
| 2 | C1-S2-C3-C4 -62°; S2-C3-C4-O5 113°; C3-C4-C6-S7 131°; C4-C6-S7-C8 70° | 1.16 |
| 3 | C1-S2-C3-C4 -102°; S2-C3-C4-O5 -132°; C3-C4-C6-S7 87°; C4-C6-S7-C8 68° | 1.84 |
| 4 | C1-S2-C3-C4 -69°; S2-C3-C4-O5 98°; C3-C4-C6-S7 -69°; C4-C6-S7-C8 -173° | 2.67 |
| 5 | C1-S2-C3-C4 -69°; S2-C3-C4-O5 5°; C3-C4-C6-S7 91°; C4-C6-S7-C8 66° | 2.72 |

ON[C@@H](O)[C@@H]1[C@@H](O)[C@@H]2CCS[C@H]2CC[C@@H]1NO:

| conformer | shape | relative energy (kcal/mol) |
| --- | --- | --- |
| 1 | H18-O1-N2-C3 122°; O1-N2-C3-O4 57°; N2-C3-O4-H21 -53°; N2-C3-C5-C6 89°; C5-C6-O7-H24 -166°; hydrogen bond O17-H···O4 1.88 Å | 0.00 |
| 2 | H18-O1-N2-C3 123°; O1-N2-C3-O4 52°; N2-C3-O4-H21 -55°; N2-C3-C5-C6 -177°; C5-C6-O7-H24 -57°; hydrogen bond O7-H···O4 2.05 Å | 1.48 |
| 3 | H18-O1-N2-C3 91°; O1-N2-C3-O4 147°; N2-C3-O4-H21 62°; N2-C3-C5-C6 179°; C5-C6-O7-H24 -60°; hydrogen bond O7-H···O4 2.03 Å | 1.80 |
| 4 | H18-O1-N2-C3 -130°; O1-N2-C3-O4 65°; N2-C3-O4-H21 -59°; N2-C3-C5-C6 -60°; C5-C6-O7-H24 -62° | 3.39 |
| 5 | H18-O1-N2-C3 134°; O1-N2-C3-O4 155°; N2-C3-O4-H21 81°; N2-C3-C5-C6 87°; C5-C6-O7-H24 -81° | 5.37 |

* * *

Conformers of CSc1cccc(CCC(C)(C)C)c1, calculated (gas phase, atoms numbered as in the SMILES, hydrogens last, from a machine-learned potential, ±0.4 kJ/mol):

conformer	shape	ΔE (kJ/mol)
1	C1-S2-C3-C4 -1°; C6-C7-C8-C9 -90°; C7-C8-C9-C10 179°; C8-C9-C10-C11 59°	0.0
2	C1-S2-C3-C4 -179°; C6-C7-C8-C9 -88°; C7-C8-C9-C10 179°; C8-C9-C10-C11 180°	0.1
3	C1-S2-C3-C4 123°; C6-C7-C8-C9 -92°; C7-C8-C9-C10 180°; C8-C9-C10-C11 61°	4.0
4	C1-S2-C3-C4 -60°; C6-C7-C8-C9 -90°; C7-C8-C9-C10 180°; C8-C9-C10-C11 61°	4.1
5	C1-S2-C3-C4 -126°; C6-C7-C8-C9 -89°; C7-C8-C9-C10 180°; C8-C9-C10-C11 -62°	4.1
~~~
Back to the text.


I do apologise if the title of this post affends, but I couldn't think of a more fitting way to describe the scum to who it refers.

Please let me explain the recent events that have lead to me feeling this way. On Boxing Day morning I had a call from one of my very good landowner friends, he had found a dead Barn Owl in one of his out buildings. Yes a tragic discovery especially as this site was one of our successful breeding locations from this year. As we discussed his discovery in more depth it became apparent that it was one of the adult birds, but there was something else? The breast feathers on the corpse were soaked in blood?? We both agreed that this was rather odd and not really consistent of a death from natural causes? This made us suspect foul play especially as there had been people seen shooting on Xmas eve morning in the field adjacent to where the nest box is located. 

My friend was  devestated, and very very angry, he'd not had Barn Owls at his farm for decades and seeing these birds on a regular basis this year gave him enormous pleasure. But before we could jump to any conclusions more evidence was required if our worst thoughts were to be proven. So the corpse was sent to a local veterinary with the background evidence and our request for it to be checked out. This morning (dec 28th)  my friend called me to say the vet had some news, he had x-rayed the bird and three shot gun pellets were discovered lodged in its torso, undoubtedly the reason for its death!!

It appears that the owl must have been disturbed from the box and then shot, it obviously wasn't initially a fatal wound as it managed to make its way to the building to where it must have suffered a lingering death before being discovered the next day. How can someone be so callous, there is no mistaking a Barn Owl for any other type of bird, especially mid morning in good light!

Ironically the image of the Barn Owl with its wings spread in my current header image is the bird that was found, a cracking individual that was hoped to be gracing the countryside of South Leicestershire for years to come........sadly not any more!

My next step is to compile all the evidence and forward it to the local police office who over-sees local wildlife crime, if anyone has any other suggestions as to other actions I could persue in order to see that justice is done then please get in contact.

The piece is interrupted here by simulation data:
+++
A distorted molecule: calculated positions (Å) and forces (eV/Å, ±0.009); atoms in the order of the SMILES, hydrogens last

# FC(F)(F)[C@H]1CC[C@@H](c2ccco2)CC1

Energy above the relaxed shape: 0.248 eV

F1: at (2.588, -2.748, 1.093); force (-0.003, -0.008, -0.005)
C2: at (1.638, -2.700, 0.149); force (-0.025, 0.027, 0.049)
F3: at (1.850, -3.739, -0.671); force (-0.002, 0.029, -0.005)
F4: at (0.465, -2.925, 0.763); force (0.015, -0.002, -0.007)
C5: at (1.658, -1.387, -0.592); force (-0.055, 0.295, -0.117)
C6: at (0.530, -1.317, -1.639); force (0.012, -0.027, 0.000)
C7: at (-0.690, -0.589, -1.089); force (0.246, 0.031, 0.107)
C8: at (-0.361, 0.878, -0.776); force (0.230, 0.585, 0.448)
C9: at (-1.278, 1.414, 0.270); force (-0.153, -0.031, -0.061)
C10: at (-2.178, 0.860, 1.125); force (0.010, 0.037, 0.013)
C11: at (-2.710, 1.935, 1.911); force (0.006, 0.040, 0.000)
C12: at (-2.096, 3.058, 1.474); force (-0.016, -0.037, 0.004)
O13: at (-1.220, 2.764, 0.474); force (0.010, -0.021, 0.002)
C14: at (1.125, 1.106, -0.300); force (-0.341, -4.836, -3.573)
C15: at (1.589, -0.208, 0.390); force (-0.039, 0.791, 0.275)
H16: at (2.623, -1.370, -1.101); force (0.002, -0.007, -0.012)
H17: at (0.262, -2.321, -1.969); force (-0.002, 0.002, -0.008)
H18: at (0.902, -0.792, -2.520); force (-0.002, 0.012, -0.006)
H19: at (-1.519, -0.640, -1.795); force (0.015, 0.046, 0.006)
H20: at (-1.017, -1.098, -0.183); force (0.001, 0.002, -0.006)
H21: at (-0.515, 1.476, -1.677); force (0.011, 0.006, -0.023)
H22: at (-2.439, -0.180, 1.194); force (-0.006, -0.014, -0.004)
H23: at (-3.448, 1.874, 2.690); force (0.001, 0.003, 0.002)
H24: at (-2.164, 4.094, 1.748); force (-0.002, 0.004, 0.005)
H25: at (1.737, 1.185, -1.236); force (-0.302, 0.322, 0.799)
H26: at (1.227, 1.925, 0.267); force (0.333, 2.898, 2.058)
H27: at (2.563, -0.050, 0.849); force (0.033, -0.100, 0.052)
H28: at (0.889, -0.432, 1.198); force (0.026, -0.046, 0.009)

Bond to hydrogen, length, relaxed length, force on H away from its neighbour:
C5–H16 1.091 1.091 0.007
C6–H17 1.090 1.090 0.001
C6–H18 1.091 1.091 0.010
C7–H19 1.090 1.090 -0.017
C7–H20 1.089 1.089 -0.006
C8–H21 1.092 1.092 0.021
C10–H22 1.074 1.074 0.015
C11–H23 1.075 1.075 0.001
C12–H24 1.074 1.074 0.005
C14–H25 1.121 1.093 -0.809
C14–H26 1.001 1.089 3.570
C15–H27 1.088 1.088 0.037
C15–H28 1.092 1.092 -0.001


Bond lengths and angles of O/N=C/n1nnc(Cl)n1, computed (isolated molecules, atoms numbered as in the SMILES, hydrogens last)

{"bond": "O1-N2", "length_angstrom": 1.388}
{"bond": "N2=C3", "length_angstrom": 1.268}
{"bond": "C3-N4", "length_angstrom": 1.402}
{"bond": "N4:N5", "length_angstrom": 1.330}
{"bond": "N5:N6", "length_angstrom": 1.303}
{"bond": "N6:C7", "length_angstrom": 1.353}
{"bond": "C7-Cl8", "length_angstrom": 1.687}
{"bond": "C7:N9", "length_angstrom": 1.321}
{"bond": "N9:N4", "length_angstrom": 1.328}

{"angle": "O1-N2-C3", "value_degrees": 109.6}
{"angle": "N2-C3-N4", "value_degrees": 119.3}
{"angle": "C3-N4-N5", "value_degrees": 119.7}
{"angle": "C3-N4-N9", "value_degrees": 126.0}
{"angle": "N5-N4-N9", "value_degrees": 114.3}
{"angle": "N4-N5-N6", "value_degrees": 106.2}
{"angle": "N5-N6-C7", "value_degrees": 105.3}
{"angle": "N6-C7-Cl8", "value_degrees": 122.9}
{"angle": "N6-C7-N9", "value_degrees": 113.9}
{"angle": "Cl8-C7-N9", "value_degrees": 123.2}
{"angle": "C7-N9-N4", "value_degrees": 100.2}
+++
-- end --


Monday, 22 December 2014

Happy Christmas

Hi all,

This is potentially my last post of the year so I'd like to take this opportunity to wish all visitors to my blog during 2014 a very merry Christmas and a happy  new year. A special thanks must also go to those of you who take the time to leave comments, they are all greatly appreciated.

Have a hoot of a holiday and hopefully we'll catch up again in 2015.


Thursday, 18 December 2014

Bad News.....

Hi all, sorry for the lack of posts of late, the weather hasn't allowed me to get out to do any birding.

However, on a related note I had a phone call last week from my buddy Adey and with hindsight it was a call that I rather not have taken? Whilst on his way to work he got held up in a traffic jam, as he was inching his way through the congestion  he made a  sighting out of the corner of his eye (a private joke!). There laying on the roadside verge was a dead Barn Owl! I asked him to pull over and check it out and to see if it was a ringed bird, unfortunately he was already late for work and explained he didn't have time. To be fair I think the thought of parading up and down the grass verge to check out a corpse whilst in full view of the slow moving traffic was too much of an embarrassment for him?

Because this gruesome discovery was made on the most southern boundary of my monitoring area I felt compelled to investigate further. A few hours later I too was in the same congestion, but the slow moving traffic enabled me to locate the bird quite easily. I managed to park the car safely in a lay-by and then made my way back along the roadside to where the bird lay. As I was standing there taking a few photo's of the bird with my I-phone I got some very strange looks from the passers by. I picked up the bird to check to see if it had been ringed, it hadn't. I don't think it had been there too long as it appeared to quite fresh, obviously a result of being hit by a passing car/lorry. As I stood there arm outstretched with the bird dangling a passing driver open their window and shouted out "sicko" how very charming of them, well I suppose it must have looked quite strange!   

A sad sight for anyone's eyes.
Unknown to my Mrs the unfortunate Barn Owl is now wrapped in a plastic bag and nestling nicely on the bottom shelf of our freezer, goodness knows what she will say if its found? I hope to have the bird looked at by a local taxidermists that I know and maybe soon it will have pride of place in my office?

Whilst on this sad subject of dead Barn Owls, I had another message come through last week from my ringing buddy, Mike Townsend. He'd had information sent through to him of a "recovery" (details of a bird he'd previously rung). This was bad news too, a young owl that we rung at one of my breeding sites this year (near to the village of Gilmorton) had been found dead. It was found near the village of Ashley in the county of Northamptonshire, it had traveled 21 km due east. I don't have any further information at this time but I suspect it was another roadside collision with a car/lorry that resulted in its untimely end? 

This image below was taken at the time we rung the said owl along with it's three siblings back in June. I have no way of knowing which one of the four is the unfortunate one but I do hope the other three are still out there and fairing well.

The question I have now is why did the young Barn Owl travel so far from its natal site? Its not as if we don't have enough boxes up for them, or maybe we don't? Colin and I are on the case and as we speak more boxes are in production, they will soon be erected in strategic locations within my monitoring area, more about that soon........

Thanks for stopping by and hopefully the next post won't be too far away?